Conformers (calculated, isolated molecules, atoms numbered as in the SMILES, hydrogens last, machine-learned potential, ±0.4 kJ/mol)

**CSC1=CCC[C@H]1c1ccc([N+](=O)[O-])cc1**

| conformer | shape | energy above the lowest (kJ/mol) |
| --- | --- | --- |
| 1 | C1-S2-C3-C4 155°; C6-C7-C8-C9 78°; C10-C11-N12-O13 179° | 0.0 |
| 2 | C1-S2-C3-C4 156°; C6-C7-C8-C9 -93°; C10-C11-N12-O13 -180° | 0.0 |
| 3 | C1-S2-C3-C4 140°; C6-C7-C8-C9 76°; C10-C11-N12-O13 1° | 0.2 |
| 4 | C1-S2-C3-C4 -90°; C6-C7-C8-C9 -142°; C10-C11-N12-O13 2° | 6.3 |

**CC(=O)c1cc(C2CC2)[nH]n1**

| conformer | shape | energy above the lowest (kJ/mol) |
| --- | --- | --- |
| 1 | C1-C2-C4-C5 -180°; C5-C6-C7-C8 30° | 0.0 |
| 2 | C1-C2-C4-C5 -1°; C5-C6-C7-C8 -99° | 17.3 |
| 3 | C1-C2-C4-C5 0°; C5-C6-C7-C8 -35° | 18.2 |

**OB(O)O[C@H](c1ccncc1)C1CCC1**

| conformer | shape | energy above the lowest (kJ/mol) |
| --- | --- | --- |
| 1 | H16-O1-B2-O3 180°; O1-B2-O3-H17 -1°; O1-B2-O4-C5 -179°; B2-O4-C5-C6 -132°; O4-C5-C6-C7 -34° | 0.0 |
| 2 | H16-O1-B2-O3 2°; O1-B2-O3-H17 -171°; O1-B2-O4-C5 -174°; B2-O4-C5-C6 -71°; O4-C5-C6-C7 -31° | 10.9 |
| 3 | H16-O1-B2-O3 -179°; O1-B2-O3-H17 1°; O1-B2-O4-C5 -178°; B2-O4-C5-C6 71°; O4-C5-C6-C7 -94° | 12.8 |
| 4 | H16-O1-B2-O3 2°; O1-B2-O3-H17 -171°; O1-B2-O4-C5 -174°; B2-O4-C5-C6 -74°; O4-C5-C6-C7 160° | 15.3 |
| 5 | H16-O1-B2-O3 -177°; O1-B2-O3-H17 -170°; O1-B2-O4-C5 -172°; B2-O4-C5-C6 -73°; O4-C5-C6-C7 -25° | 17.7 |

**CC(=O)C/C(=C/C(N)=O)C1CC1**

| conformer | shape | energy above the lowest (kJ/mol) |
| --- | --- | --- |
| 1 | C1-C2-C4-C5 -37°; C2-C4-C5-C6 102°; C5-C6-C7-N8 -180°; C6-C7-N8-H19 10°; C4-C5-C10-C11 -51° | 0.0 |
| 2 | C1-C2-C4-C5 44°; C2-C4-C5-C6 -106°; C5-C6-C7-N8 34°; C6-C7-N8-H19 169°; C4-C5-C10-C11 64° | 5.6 |
| 3 | C1-C2-C4-C5 -172°; C2-C4-C5-C6 -107°; C5-C6-C7-N8 -23°; C6-C7-N8-H19 -16°; C4-C5-C10-C11 -84° | 7.4 |
| 4 | C1-C2-C4-C5 -177°; C2-C4-C5-C6 -113°; C5-C6-C7-N8 -56°; C6-C7-N8-H19 175°; C4-C5-C10-C11 139° | 8.1 |
| 5 | C1-C2-C4-C5 66°; C2-C4-C5-C6 -109°; C5-C6-C7-N8 -28°; C6-C7-N8-H19 -170°; C4-C5-C10-C11 -69° | 8.4 |

* * *

Calculated reaction enthalpies from bond strengths (isolated molecules, 298.15 K, bond dissociation enthalpies in kJ/mol, from a machine-learned potential, ±2 kJ/mol)

COC(=O)CN=CCC1CC1 + Br (hydrogen bromide) -> COC(=O)CBr + N=CCC1CC1
Broken: C-N in COC(=O)CN=CCC1CC1 288.2, Br-H in Br (hydrogen bromide) 364.7
Formed: C-Br in COC(=O)CBr 262.8, N-H in N=CCC1CC1 374.3
ΔH = 652.9 - 637.1 = 15.8 kJ/mol

COC(=O)C1CCN(CO)C(=O)C1 + CCl (chloromethane) -> COC(=O)C1CCN(C(C)O)C(=O)C1 + Cl (hydrogen chloride)
Broken: C-H in COC(=O)C1CCN(CO)C(=O)C1 387.4, C-Cl in CCl (chloromethane) 349.7
Formed: C-C in COC(=O)C1CCN(C(C)O)C(=O)C1 350.2, H-Cl in Cl (hydrogen chloride) 431.1
ΔH = 737.1 - 781.3 = -44.2 kJ/mol

C=CC(Cl)CC(C=C)c1ccc(C(F)(F)F)cc1 + F (hydrogen fluoride) -> C=CF + C=CC(CCCl)c1ccc(C(F)(F)F)cc1
Broken: C-C in C=CC(Cl)CC(C=C)c1ccc(C(F)(F)F)cc1 414.3, F-H in F (hydrogen fluoride) 570.3
Formed: C-F in C=CF 519.4, C-H in C=CC(CCCl)c1ccc(C(F)(F)F)cc1 409.7
ΔH = 984.6 - 929.1 = 55.5 kJ/mol

O=NOCC(F)(F)F + O (water) -> O=NO + OCC(F)(F)F
Broken: N-O in O=NOCC(F)(F)F 173.2, O-H in O (water) 496.4
Formed: N-O in O=NO 207.5, O-H in OCC(F)(F)F 449.6
ΔH = 669.6 - 657.1 = 12.5 kJ/mol

* * *

## Computed bonds broken and formed (isolated molecules, 298.15 K, bond dissociation enthalpies in kJ/mol, ±2 kJ/mol)

OC=COCC(F)(F)F + hydrogen, [H][H] → OC=CO + CC(F)(F)F: ΔH -98.4 kJ/mol

Which lines before this have "mol" in them? List them unchanged.

Conformers (calculated, isolated molecules, atoms numbered as in the SMILES, hydrogens last, machine-learned potential, ±0.4 kJ/mol)
| conformer | shape | energy above the lowest (kJ/mol) |
| conformer | shape | energy above the lowest (kJ/mol) |
| conformer | shape | energy above the lowest (kJ/mol) |
| conformer | shape | energy above the lowest (kJ/mol) |
Calculated reaction enthalpies from bond strengths (isolated molecules, 298.15 K, bond dissociation enthalpies in kJ/mol, from a machine-learned potential, ±2 kJ/mol)
ΔH = 652.9 - 637.1 = 15.8 kJ/mol
ΔH = 737.1 - 781.3 = -44.2 kJ/mol
ΔH = 984.6 - 929.1 = 55.5 kJ/mol
ΔH = 669.6 - 657.1 = 12.5 kJ/mol
## Computed bonds broken and formed (isolated molecules, 298.15 K, bond dissociation enthalpies in kJ/mol, ±2 kJ/mol)
OC=COCC(F)(F)F + hydrogen, [H][H] → OC=CO + CC(F)(F)F: ΔH -98.4 kJ/mol

Tuesday, February 3, 2014
Real E-Mails from Real Subscribers
Nothing says what’s right with Obama’s America like millions of under-employed, Dumbed-Down, Self-Absorbed, Media-Influenced, Celebrity-Obsessed, Politically-Correct, Uninformed, Short-Attention-Span, Free-Stuff Grabbing, Low-Information Obama Supporters Who Put Obama In The White House—Twice, watching multi-millionaire athletes inflict concussions on each other in-between scores of over-hyped $4.5 million 30-second TV commercials as the nation plunged further into debt, coming to you live from the at the University of Phoenix Stadium in Glendale, Arizona, when the Deflate-Gate Scandal Plagued New England Patriots beat the Seattle Seahawks in Super Bowl XLIX, as Adipose Americans scarfed down 1.25 billion more chicken wings, 50 million pizza slices, and a little beer in sports bars across the country and at home. —The Moral Minority
- Who says “Cheaters never prosper?” —MVP Tom Brady and Winning Coach Bill Belichick
- Was my half-time show gaudy enough? —Katy Perry
- Obama predicted a close Super Bowl game, which proves his Deflated Balls haven’t hindered his Administration, since he’s already focused like a laser focus on the upcoming March Madness bracket picks. —Obama Supporters in the Press
- Did you see Obama trying to impress that NBC InfoBabe by telling her he was “the first president since George Washington to make some booze in the White House?” GW had been dead for a year when construction on the White House was finished, and the first president to live in the People’s House was our second president, John Adams. —Liberal Liars Award Committee
And Monday, Obama’s aides outlined Obama’s ridiculous $4 Trillion Taxes, Spending, and Borrowing Plan which does nothing to restrain America’s soaring $18T debt that absolutely nobody expects Congress to pass. —American Over-Taxed Payers
- Wouldn’t it be funny if voters preferred spending cuts and lower taxes. —Whistleblower Pollster Ron Rasmussen
- Since I saw my shadow on Monday, that means I can safely predict America will have 716 more days of really bad government. — Punxsutawney Phil
- Is this the Winter of Wall Street Discontent or what? Investors probably wished they had hibernated this January. It was the worst month for stocks since last January. —Whistleblower Business Editor Merrill Forbes
- On this date in 2005, Alberto Gonzales won Senate confirmation as the nation’s first Hispanic attorney general despite protests over his record on torture, but he was hounded out of office in only two years over made-up scandals by Degenerate DemocRATS in Congress and their willing accomplices in the liberal press. —Hurley the Historian
- Maybe that’s why we chose Alberto’s “I have fully cooperated with the investigation and before the grand jury, and I’m quite confident at the end of the day that we’ll know what facts are in this particular case.” —Our Quote for Today Committee
- If you think your Hamilton County Property Taxes were humongous, why do you think I have to moonlight playing my old Frank Sinatra records on WMKV-FM? —Your Disingenuous Double-Dipping DemocRAT Hamilton County Auditor (who is always been permitted to run unopposed by the RINOs at 700 Walnut Street)
- Why isn’t The Blower doing more to make white people feel guilty during Black Lives Matter History Month? —Belligerent Black Blogger Nate “Rhymes With Hate” Livingston
- The Gay Flag was really flying high over Cincinnati City Hall last week when Cincinnati Police Chief Jeffrey Blackwell’s Sodomy Rites Newsletter caused an “internal riff” in his department. —Phil Burr-Ass, Citizens for Community Values
Here are the rules for addressing me: If you knew me when I was Phil, you can call me Phil. Otherwise you have to call me “Philicia.” —Phil “Philicia” Barnes, who sued the bejesus out of the City after he/she/it was demoted from sergeant for not exhibiting command presence by sporting mascara and lipstick, long painted fingernails, permanently arched eyebrows, and 38-DD breast implants.
- Tomorrow’s big Number 104 for Ronald Reagan, so if any of you Reaganites would like to submit a Top Ten List of Reagan Quotes, The Blower might even consider publishing it. —Northern Kentucky Republicans
- At next year’s Super Bowl Levi’s Stadium, in Santa Clara, California, Bungals fans will still be watching at home. —Bluegrass Bureau Chief Ken CamBoo
- There won’t be any Primary elections in Ohio this year, but WenSchmidt’s lackeys still wanted to have that clandestine meeting with me at Eastgate Panera to find out if Clermont County TEA Party Patriots had found a candidate to run against “Bronze Star” in next year’s May primary Election. —Clermont County Republican Party Chairman “Buffalo Dave” Uible
- In last week’s column titled “Truth—The Best Defense,” We heard what happened when Muck Raker, political columnist for the Patronage County Innuendo, testified as an expert witness at that $10 million libel suit against the National Enquirer. —Your Friends in Patronage County
- Although our campaign is not associated with the Failed United Way, your liberal guilt giving throughout the year still makes it all possible. —The Seediest Kids of All
- We think we deserve more credit. —United Appall People
- This year we shelved our patented over-the-top sexual innuendos in our Super Bowl commercials and attempted something really boring. —GoDaddy.com
- Does anybody remember two years ago when sexy supermodel Bar Refaeli French-kissed Jesse Heiman (the luckiest computer nerd in the world) in that uncomfortable close-up shot. We understand it only required 65 takes to get it right. —Bluegrass Computer Geeks
- Does anybody remember PETA’s Banned Super Bowl Ad? —Your Good Friend Bobby Leach
- I still haven’t gotten over last year’s Super Bowl ad where that sexy Teleflora girl says “Give and you shall receive,” promising you a “Happy Valentine’s Night.” —Horny in Hebron
In watching the NFL Red carpet coverage on Saturday and Sunday, something seemed out of whack. It seemed that every male “celebrity” over 50 brought a much younger date with him. Then it occurred to me that maybe there was a father daughter dance being held. Go Figure!!! —Super Bowl Bob
- We’ll drink to that. —Michael “Liquid Plummer and Nathan “Cornbread” Smith
- You’ll never guess how many people are trying to get themselves invited to my Annual Valentine’s Night Party. —Miss Vicki
- You’ll never guess who’s registered here for Valentine’s Night presents. —Victoria’s Secret stores in Crestview Hills and Florence
If love is blind, why is lingerie so popular?” —Larry Flynt
- Hey, everybody, Mardi Gras is only two weeks away. —Mainstrasse Merchants
- There are still a little more than six more weeks to wait for BB&BJ Day. —Bobby Leach
- When do the Bungals get to play in the Super Bowl? —Trish the Dish at TV 19 News
- My favorite Super Bowl commercial was the one with the football player with all that hair. —Jack Atherton, (Channel 22.45 in Dayton in case you wanted to knit me a head warmer)
More Conservative Agenda Super Bowl Cartoons
PLAGIARISM COUNT: Unattributed material was pilfered from only 643 different websites for the production of today’s Blower.
Whistleblower Official Weekly Disclaimer
Sometimes The Blower ridicules Super Bowl Hype to show that placating the masses with bread and circuses is not appropriate in our society. This should be clear to anybody who isn’t still voting on his favorite Super Bowl TV commercials.
Disclaimer: This publication is sometimes a work of fiction, but it may still contain inappropriate remarks and unsupported personal attacks, especially shameless sponsors willing to pay $4 million for a 30-second ad.
e-mail your clichéd comments today
Some over-commercialized items in today’s Blower were sent in by our equally over-commercializing subscribers, but let’s face it, we could always use a lot more.
Judge Jeanine Pirro – Opening Statement – January 31, 2015 – Fox News
Note: We guarantee iPhone subscribers who don’t go home and see links and pictures on their computers are not going to appreciate all of this good stuff today.